September 2021
The CVUU Board of Directors met on Thursday, 16 September 2021. Board Meeting Minutes are typically available upon request from the CVUU Board Secretary (Lauren T. Furey) or Congregational Administrator (Susie Gullixson), approximately 30 days after the date of the Board meeting. The Board meets every month on Zoom during the COVID-19 pandemic. The meeting is usually on the third Thursday of each month at 7:00 PM. The meeting is open for congregants to observe. Congregants who want to present something to the Board must notify CVUU Board President Steve Ciganek prior to the meeting, so it can be included on the agenda. The following is a synopsis of pertinent and current items.
Director of Religious Education (DRE): Paul Greggs: Paul is very excited and enthusiastic about the upcoming RE event, “Trunk or Treat” on Saturday, October 30th, 2021. Participants will dress up their cars and hand out non-allergy treats to the children. So far there are 11 cars signed up! He is hoping for a total of 15 cars and 30 children to participate. It’s the perfect community event since it is safe and family-friendly. As Paul pointed out: no scary clowns or morbid things allowed!
Upcoming Virtual Board Retreat: On Saturday, 25 September 2021, the Board will be taking part in a virtual retreat run by the UUA. The theme of the workshop is “Focus on Covenant” and how the Board works together for the benefit of the congregation.
New Software Options: Tracy Navarra-Davis is setting up a meeting date for a discussion about possible new software programs for the church. She is hoping to have demos done. Possible companies include Breeze, Realm, or the currently used, ICON.
Stewardship: Are you an enthusiastic cheerleader for the church? Maybe you’re interested in taking part in the Stewardship Committee? Please let the Board know!
Outdoor Work on CVUU Grounds: The Eagle Scout has finished his portion of the Deck/Memorial Garden build project. It is the platform near the entry driveway. Please take a look! And remember that all persons must wear a mask and practice social distancing while working on the grounds and in the building. The building is accessible by Board members, staff, and an extremely limited number of others, primarily those who are doing work on the building.
Board Bouquets:
- Leo Bevin for getting 3 proposals for the new security system in the works
- Doug Throp and Ellie Fetterley for all the work on creating an outdoor Sanctuary in the Gathering Space.
- Grounds: for prepping our Church Grounds for the very successful outdoor service.
- Worship Services: For providing in-person and Zoom services.
- Tech Team: for adapting to quickly changing worship requirements
- Tret Fure: for providing in-person music for the 12 September service.
- And a great big, huge congratulation to Rayven Holmes for her accomplishment:
“From the UUA Lifespan Faith Engagement Office, Rayven has achieved Renaissance recognition for completing 75 hours of training. The UUA of Congregations greatly appreciates the support congregations provide for the continuing education of religious educators. Thank you for your commitment to strong religious education programming and for nurturing Rayven’s leadership.”
The remainder of the 16 September 2021 agenda was tabled without further discussion. Meeting adjourned at 8:45 PM. Minutes respectfully submitted by Lauren T. Furey, Board Secretary.
Reminder – You MUST wear your mask and distance while we worship together.

# Task
How many lines below contain "kcal"?

# Data
'''
## Calculated geometry and vibrations of C#C[C@]1(CCl)S[C@@](CS)(CN[C@H]2CCCCS2)C[C@H]1NC, C15H25ClN2S3 (isolated molecules, Å, at the energy minimum)

Frequencies (harmonic, cm-1): 19, 27, 39, 44, 67, 77, 88, 90, 116, 118, 130, 148, 162, 195, 198, 210, 231, 249, 282, 289, 295, 322, 325, 334, 341, 364, 377, 390, 403, 430, 447, 458, 470, 521, 534, 584, 600, 649, 655, 656, 666, 692, 700, 715, 785, 794, 800, 832, 843, 858, 859, 874, 901, 920, 942, 961, 975, 985, 1013, 1031, 1042, 1049, 1076, 1084, 1094, 1105, 1118, 1120, 1138, 1144, 1173, 1185, 1194, 1201, 1231, 1236, 1251, 1252, 1267, 1280, 1285, 1296, 1304, 1318, 1325, 1332, 1346, 1362, 1378, 1386, 1392, 1399, 1402, 1456, 1462, 1471, 1474, 1475, 1486, 1493, 1495, 1498, 1503, 1507, 1509, 1527, 2168, 2696, 2956, 2978, 2991, 3017, 3021, 3030, 3037, 3040, 3045, 3064, 3074, 3076, 3077, 3083, 3091, 3099, 3106, 3108, 3135, 3135, 3176, 3460, 3492, 3512
Zero-point energy: 241.4 kcal/mol
Entropy at 298.15 K (vibrations below 60 cm^-1 counted as 60): 677.1 J/(mol K)
Rotational constants (GHz): 0.300, 0.156, 0.116

46
C#C[C@]1(CCl)S[C@@](CS)(CN[C@H]2CCCCS2)C[C@H]1NC C15H25ClN2S3
N -3.62 2.02 -0.80
C -2.40 -0.12 -0.68
C -2.29 -0.05 -2.21
H 2.90 -3.41 1.76
H -3.23 0.27 -2.64
C -2.61 1.28 -0.07
H 1.93 -0.97 -1.56
H 3.07 -3.09 -1.98
C 2.74 -1.26 -0.89
C -0.22 1.00 0.52
N 2.27 0.70 0.61
H -4.46 1.45 -0.81
H 3.13 1.13 0.30
C 1.15 1.29 -0.11
H 1.50 -1.22 0.86
H -1.17 0.94 2.45
H -5.26 -2.32 0.29
H -0.98 2.21 -1.11
H -3.12 4.00 -0.34
S 0.44 2.65 2.72
H 4.64 -3.29 2.02
H 1.73 2.39 2.47
C -1.25 1.96 -0.08
H -1.50 0.63 -2.50
C 4.04 -3.28 -0.07
S -0.83 -0.69 0.07
H -4.82 3.72 -0.67
C -0.17 1.07 2.05
H 3.66 -0.77 -1.23
H 4.13 -4.36 -0.17
C 2.42 -0.75 0.50
C -3.50 -1.01 -0.29
Cl -1.91 -1.64 -2.91
H -2.90 1.12 0.98
C -4.44 -1.69 0.01
H 1.30 2.37 -0.06
H 1.97 -3.25 -0.63
H 4.99 -2.84 -0.40
H 0.45 0.27 2.44
C -3.94 3.30 -0.19
S 3.72 -1.16 1.70
H 1.10 1.01 -1.17
C 2.91 -2.78 -0.95
H -4.13 3.23 0.89
C 3.82 -2.94 1.40
H -1.25 2.89 0.49
'''

# Answer
1